Read Love Me Still Page 5

  She kissed him lightly on the lips, a gesture of her affection. She’d done so before and never thought anything of it. But now it seemed inappropriate.

  She pulled back and looked away.

  “Come, little one,” he said gently. “Let me return you to your cabin. You shouldn’t be out in the cold. You need rest.”

  As they turned to walk back to the cabin, she looked up to see Cael and Riyu standing in the distance, watching her. Had they seen her kiss Niko? She pushed aside the guilt that plagued her, inserting anger in its stead. She had nothing to feel guilt over. Nothing at all.

  As they drew closer to the two brothers, Cael stepped forward, wrapping an arm around Heather’s shoulders and pulling her against his side.

  “Thank you for seeing to our mate, Niko. We will care for her from here.”

  Niko nodded curtly and strode away, kicking up the snow with his boots.

  Cael guided Heather into the warmth of the cabin. He could feel her trembling against him, though he wondered if it was just the cold.

  Riyu followed behind, his stance awkward, his demeanor screaming helplessness. Cael understood that helplessness. Niko had offered Heather his protection. Had she accepted? Would she leave them to go with Niko now?

  Cael couldn’t blame her for wanting to go, for not wanting to stay with the men who had hurt her so badly. But he also knew he couldn’t live without her. He would have to make his stand or risk losing her forever.

  He guided Heather over to a chair in front of the fire. He eased her into the seat and tucked a fur over her lap. He eyed his brother over her head, silently communicating what he was about to do.

  Riyu moved to Heather’s other side. Together they would fight for their mate.

  “Heather, we need to talk,” Cael said as he pulled a chair at an angle to her.

  Her blue eyes flashed at him, mirrored the hurt he knew she felt. He’d do anything to take the hurt away. To erase it. Make it never happen. But God, he couldn’t. He couldn’t change the past.

  He slid his hand over her arm, enjoying the feel of her flesh underneath his fingers. “Do you love us, still?” he asked.

  She tensed beneath his hand, and she looked away, but not before he saw the rim of moisture at her lids.

  “We know you’re angry and hurt, love,” Riyu spoke up, his voice strained and edgy. “You have every right to be. But has your love for us died? Do we have any chance of making you love us again?”

  Cael felt the tension in her, heard the stuttering of her breath as it tore from her chest.

  “I never stopped loving you,” she whispered. “It is you who lost your love and faith in me.”

  Cael’s chest sliced open at her words, and his stomach rolled. “Oh no, my heart,” he said as he gathered her into his arms. “Never. Not even when we thought the worst did our love vanish.”

  He held her close, whispering kisses through her hair. Her heart beat wildly against his chest. Riyu reached for her, his need to touch her reflected in his eyes. Cael relinquished her to his brother, but kept close as Riyu’s arms folded around her.

  “Can you ever forgive us?” Riyu asked hoarsely. “What we ask is no simple thing, but I beg it nonetheless. I can’t live without you, my love. If it takes the rest of my life, I will live every day to make up for the way we have wronged you.”

  Heather was a mass of confusion. It was heaven to be back in their arms and the worst sort of hell. Niko’s offer rested in the back of her mind, a safe haven from the pain and agony of the decision that she must make. It was the coward’s way out, but she wasn’t sure she had the strength to be courageous. Not anymore.

  She allowed herself the exquisite comfort of Riyu’s embrace for a few seconds longer before pulling away. She glanced between the two brothers, saw the fear and the anxiety in their eyes. They feared losing her. But hadn’t they lost her already? Hadn’t they been willing to go on without her? What if she had died when they’d left her?

  Her eyes closed. She felt so weary. So torn. Never before had she faced a decision of this magnitude. One that had the power to affect the rest of her life in a way no other decision would. She could live out her life alone, denying herself the two men who claimed to love her, the two men she loved more than anything. Or she could take a chance, put herself into their keeping, something that before she would have done without thought or worry. But she didn’t have that luxury now.

  “I don’t know,” she whispered. “I just don’t know.”

  Cael looked at her with bleak eyes. “It is all right, my heart. You must rest. Get better. We will care for you. Take the time you need to make your decision. But know this. We will always love you. We will always care for you. Never again will you be left alone.”

  She gazed up at him, wanting to believe him with all her heart, wanting to start over and forget the past. But it wasn’t that easy. It never would be.

  Slowly, she looked away, turning her stare into the flames of the fire. “The hunters,” she whispered. “I don’t want them here.”

  She wrapped her arms protectively over her chest, clutching at her arms as memories rolled over her.

  Cael and Riyu both stiffened, and when she looked up at them, rage rolled off them in waves.

  “It will be done,” Cael said in a dangerously low voice. “You will never have to look upon them again.”

  She shivered at the intensity in his expression. He bent his head, hesitantly at first, and softly brushed his lips across hers.

  It was a jolt to her system. She closed her eyes as a sense of homecoming hummed sweetly through her veins. When Cael pulled away, she felt bereft of his touch.

  “Rest, my heart. Your mates will watch over you.”

  Cael moved away and Riyu bent to kiss her as well. His lips were hungrier than Cael’s. More impatient and demanding. He nipped lightly at her bottom lip, tugging downward until she opened for him. Then his tongue swept in, tasting her, allowing her to taste him.

  He raised his head, breaking the kiss. Her eyes followed him, feeling the same hunger she knew rolled within him. He reached out his hand and touched her swollen lips. “Rest now,” he whispered.

  Chapter Seven

  Over the next few days, Cael and Riyu did everything in their power to make Heather smile again. They dragged a tree into their cabin, and with the help of their mother, decorated it until it sparkled from head to toe.

  Christmas was but two days away, and normally, it would be a delightful time between Heather and her mates. Last year they had sledded down the hills, played in the snow, laughed and loved with a joy that still made her ache.

  This year the atmosphere was tense, sorrowful and filled with so much regret that it made her uncomfortable.

  Heather rested, concentrating on regaining her strength. Cael and Riyu bullied her into eating, and already she could feel the results of the nourishment.

  But the nights. The nights made her ache. Her mates slept on the floor while she lay alone on the bed. She wanted them next to her but was too afraid to issue the invitation. So she huddled amongst the furs, mourning her loss.

  Christmas Eve afternoon, the encampment was alive with holiday festivities. The joyous sounds of children scampering about, the adults laughing and jesting, they assaulted her ears as she limped through the snow.

  She needed some time alone. She must make her decision. She couldn’t go on like this, wanting, needing but so afraid.

  She approached the edge of the woods and took refuge underneath the beautiful fir trees. She sank into the snow, leaning against the trunk, uncaring of the wetness bleeding into her clothing.

  Quietness descended. Not even the stirring of wind could be heard. Then she heard the soft echo of a lullaby. She cocked her head, the melody eliciting a long buried memory. She knew this tune.

  It curled around her. She could feel the tendrils of comfort. So odd and yet so pleasant. A soft glow sparked before her eyes. She blinked, thinking she was seeing things, but the light
took shape.

  The soft hum of the song grew louder. A woman appeared before Heather, her eyes alight with love, a soft smile showing tender on her face.

  “Mama?” Heather whispered.

  My precious daughter. How I ache for you.

  Tears filled Heather’s eyes. “I miss you, Mama.”

  I’m here, my angel. I’m always here.

  Heather felt her mother’s love envelop her like a hug. “What am I going to do, Mama? I hurt so much. I don’t want to hurt anymore.”

  Oh my darling love, what a terrible time you’ve had. But you’re strong. So much stronger than I ever was. Listen to your heart, Heather. Sometimes forgiveness is the hardest thing to give, but the most cherished thing to receive.

  Forgiveness. Wasn’t love all about being willing and able to forgive? Love wasn’t perfect. No one was asking her to forget.

  “I love them,” Heather whispered. “So much. I don’t want to live without them.”

  You are not living now, my angel. And you need to start. You have so much to give. So much life ahead of you. Just waiting for you to reach out and grasp it.

  “I’m afraid.”

  Her mother’s voice, so gentle and loving, soothed over her. My darling, of course you are afraid. But in time, you will no longer fear. It will fade and each day will get easier. You’ll see.

  “I love you, Mama. I wish…” How could she put into words that she wished her mother hadn’t left her, that more than anything she wanted her here with her all the time.

  I know. I know. I wish it could be so. But I’m never far away.

  Heather felt her mother’s presence grow lighter, and she opened her mouth to protest.

  Merry Christmas, Heather. My wish for you is to live without regret.

  “No, Mama. Don’t go.”

  But she was gone.

  Heather lowered her head to her lap and wept. All the grief, the pain, the betrayal and the lost hope poured from her in a vicious torrent. But when her sobs quieted, she felt lighter than she had in weeks.

  She stood to her feet, shaky from the expended emotion. In the distance she saw Niko striding toward her. She sucked in a breath, knowing what she had to do.

  She waited until he approached her. He cocked his head to one side, studying her.

  “You’ve made your choice,” he said.

  She nodded.

  He reached out and took her hands. Then he leaned forward and pressed a kiss to her forehead. “I wish you happiness, little one. Know that I am never far away. If you ever need me, you have but to call.”

  She threw herself into his arms, her injured leg buckling underneath her. She hugged him tight. “Thank you, Niko. You are the truest friend I’ve ever known.”

  “Come. Let me help you back to your cabin. Your mates never should have let you wander this far.”

  She settled into his side and walked slowly beside him, his arm tight around her waist.

  Chapter Eight

  Cael watched as Niko approached with Heather. He’d been watching Heather ever since she’d retreated to the edge of the compound. He’d seen Niko approach her, then watched as they embraced. And now they returned. Together.

  A knot tightened in his stomach. Panic seized him until he thought he might retch. She’d made her choice and it wasn’t him and Riyu.

  He closed his eyes against the horrible blackness spreading through his soul. Beside him, Riyu sucked in his breath.

  Heather stopped a few feet in front of the brothers, and Niko squeezed her shoulders before turning to walk away. She stood there staring at them, her eyes awash with a multitude of misgivings.

  “Can I talk to you?” she asked quietly. “Both of you.”

  Cael reached for her. He couldn’t help himself. “Come inside where it’s warm.”

  As he guided her inside, Riyu hovered close to her. Cael’s pulse bounded. Did he have the right to ask her to stay when he’d been responsible for all the hurt she’d endured?

  She stumbled a bit as she made her way to the chair in front of the fire. Riyu reached out and tucked his hand underneath her elbow. He eased her into the chair and tucked the furs around her.

  Cael could smell the fear that radiated from his brother. Everything hinged on this moment. Their lives, their happiness.

  When Heather was settled in, Cael moved to stand in front of the fire so he’d be in her line of vision. Riyu hunkered down beside her on the floor. To the side, the Christmas tree they’d decorated for her twinkled brightly with all the bits of bright paper they’d strung on it. He had a sudden urge to smash it.

  She licked her lips nervously. Opened then closed her mouth. Her hand flew to her throat and massaged absently.

  “Just say it,” Cael said quietly.

  Blue eyes shone back at him, so beautiful. Then she lowered her hands to her lap and looked down.

  “I love you both so much,” she whispered. “But I hurt. I’m so afraid. I don’t want to be afraid anymore.”

  Cael closed his eyes even as Riyu let out a tortured moan.

  “Niko offered to take me away from here if I wanted.”

  Cael flinched.

  “I don’t want to go,” she added softly.

  Both men surged to attention, their focus entirely on their mate.

  “What do you want, love? Tell us. We’ll do anything in our power to give it to you,” Riyu said urgently.

  She turned her gaze to Riyu and searched his face. Then she turned to Cael with the same questing look.

  “I want your love. Your trust.”

  Cael sank to his knees in front of her. He gathered her hands in his, holding tight. “You’ve always had our love, my heart. And you’ll never be without our trust again.”

  She reached forward, her first overt gesture of tenderness since before the attack. She stroked her fingertips over his jaw line. Then she turned and did the same gentle exploration of Riyu’s cheek.

  Riyu nuzzled into her hand, kissing her palm.

  “I honestly don’t know that I’ll soon forget. At night when I close my eyes, the images are still there. Frightening and painful. But…” She stopped for a moment and swallowed. “But, I forgive you,” she finally whispered.

  Cael’s heart soared. He felt curiously lightheaded and then he realized it was because he’d held his breath. He expelled it in one long rush.

  “Do you still want me? Even after what happened? Do you love me, still?”

  “Oh, Heather,” Riyu said, his voice heavy with anguish. “I’ve never loved you more than at this moment. It shames me that you’d even have to ask if we still love you. It is because of us that you suffered so.”

  “Never again will you have cause to doubt our love,” Cael vowed.

  She slumped against the chair, looking so tired and so unbelievably fragile. But her eyes shone so brightly with her love. Unconditional love. Something they hadn’t offered her.

  He wanted to shout. To weep with the joy of receiving a second chance he didn’t deserve. He and Riyu were so unworthy of the woman sitting before them.

  Ever so gently, he cradled his arms around her, pulling her against his chest. Her heart beat erratically against his chest as she nuzzled further into his embrace.

  “I love you,” he whispered around the knot in his throat.

  “I love you, too,” she said.

  Reluctantly, he relinquished his hold on her and allowed Riyu to move forward to pull her into his arms. He listened as Riyu reaffirmed his love for their mate, and in that moment experienced such a surge of rightness. As if finally, after so many weeks of

# Exercise
Count the lines further down that hold "bromine".

# Given
/*
Reaction enthalpies from bond strengths, computed (isolated molecules, 298.15 K, bond dissociation enthalpies in kcal/mol, machine-learned potential, ±0.5 kcal/mol):

CCC(Cl)CC(=O)O + bromine (BrBr) -> CCC(Cl)Br + O=C(O)CBr
Broken: C-C in CCC(Cl)CC(=O)O 84.3, Br-Br in bromine (BrBr) 46.0
Formed: C-Br in CCC(Cl)Br 65.7, C-Br in O=C(O)CBr 62.0
ΔH = 130.3 - 127.7 = 2.6 kcal/mol

CC(C)CNS(=O)(=O)CBr + ammonia (N) -> methylamine (CN) + CCCNS(=O)(=O)CBr
Broken: C-C in CC(C)CNS(=O)(=O)CBr 89.3, N-H in ammonia (N) 107.2
Formed: C-N in methylamine (CN) 84.2, C-H in CCCNS(=O)(=O)CBr 99.3
ΔH = 196.5 - 183.5 = 13.0 kcal/mol

OCc1ccc(Br)cc1 + water (O) -> Oc1ccc(Br)cc1 + methanol (CO)
Broken: C-C in OCc1ccc(Br)cc1 99.7, O-H in water (O) 118.6
Formed: C-O in Oc1ccc(Br)cc1 111.6, C-H in methanol (CO) 96.0
ΔH = 218.3 - 207.6 = 10.7 kcal/mol

* * *

**Computed bond strengths (gas phase, 298.15 K, some bonds left out, machine-learned potential, ±0.02 eV)**

**NCN1CCOC(F)C1**

bond: radicals formed | bond dissociation enthalpy (eV)
C-N: amino radical ([NH2]) + [CH2]N1CCOC(F)C1 | 3.514
C-N: [CH2]N + FC1C[N]CCO1 | 3.335
C-F: NCN1C[CH]OCC1 + fluorine atom ([F]) | 5.101
N-H: [NH]CN1CCOC(F)C1 + hydrogen atom ([H]) | 4.354
C-H: N[CH]N1CCOC(F)C1 + hydrogen atom ([H]) | 4.000
C-H: NCN1[CH]COC(F)C1 + hydrogen atom ([H]) | 4.037
C-H: NCN1C[CH]OC(F)C1 + hydrogen atom ([H]) | 4.290
C-H: NCN1CCO[C](F)C1 + hydrogen atom ([H]) | 4.301

**CC(=O)Nc1ncns1**

C-C: methyl radical ([CH3]) + O=[C]Nc1ncns1 | 3.998
C-N: acetyl radical (C[C]=O) + [NH]c1ncns1 | 3.802
C-N: CC([NH])=O + [c]1ncns1 | 5.039
C-H: [CH2]C(=O)Nc1ncns1 + hydrogen atom ([H]) | 4.246
N-H: CC(=O)[N]c1ncns1 + hydrogen atom ([H]) | 4.421
C-H: CC(=O)Nc1n[c]ns1 + hydrogen atom ([H]) | 4.902

**CN(C)CCCC(=O)O**

C-N: methyl radical ([CH3]) + C[N]CCCC(=O)O | 3.391
C-N: C[N]C + [CH2]CCC(=O)O | 3.495
C-C: [CH2]N(C)C + [CH2]CC(=O)O | 3.573
C-C: [CH2]CN(C)C + [CH2]C(=O)O | 3.777
C-C: [CH2]CCN(C)C + O=[C]O | 4.093
C-O: CN(C)CCC[C]=O + hydroxyl radical ([OH]) | 4.771
C-H: [CH2]N(C)CCCC(=O)O + hydrogen atom ([H]) | 4.038
C-H: CN(C)[CH]CCC(=O)O + hydrogen atom ([H]) | 4.042
C-H: CN(C)C[CH]CC(=O)O + hydrogen atom ([H]) | 4.236
C-H: CN(C)CC[CH]C(=O)O + hydrogen atom ([H]) | 4.116
O-H: CN(C)CCCC([O])=O + hydrogen atom ([H]) | 4.746

**CSc1ccc(C)s1**

C-S: methyl radical ([CH3]) + Cc1ccc([S])s1 | 2.635
C-S: C[S] + Cc1cc[c]s1 | 3.944
C-C: CSc1cc[c]s1 + methyl radical ([CH3]) | 4.654
C-H: [CH2]Sc1ccc(C)s1 + hydrogen atom ([H]) | 4.102
C-H: CSc1[c]cc(C)s1 + hydrogen atom ([H]) | 5.023
C-H: CSc1c[c]c(C)s1 + hydrogen atom ([H]) | 4.988
C-H: [CH2]c1ccc(SC)s1 + hydrogen atom ([H]) | 3.749

**C=CC(=C)C(C)C**

C-C: vinyl radical ([CH]=C) + C=[C]C(C)C | 4.843
C-C: C=[C]C=C + isopropyl radical (C[CH]C) | 3.840
C-C: C=CC(=C)[CH]C + methyl radical ([CH3]) | 3.300
C-H: [CH]=CC(=C)C(C)C + hydrogen atom ([H]) | 4.799
C-H: C=[C]C(=C)C(C)C + hydrogen atom ([H]) | 4.363
C-H: [CH]=C(C=C)C(C)C + hydrogen atom ([H]) | 4.861
C-H: C=CC(=C)[C](C)C + hydrogen atom ([H]) | 3.760
C-H: [CH2]C(C)C(=C)C=C + hydrogen atom ([H]) | 4.408

**CC(=O)NCC(C)(C)C**

C-C: methyl radical ([CH3]) + CC(C)(C)CN[C]=O | 3.818
C-N: acetyl radical (C[C]=O) + CC(C)(C)C[NH] | 4.168
C-N: CC([NH])=O + [CH2]C(C)(C)C | 4.203
C-C: [CH2]NC(C)=O + tert-butyl radical (C[C](C)C) | 3.530
C-C: C[C](C)CNC(C)=O + methyl radical ([CH3]) | 3.824
C-H: [CH2]C(=O)NCC(C)(C)C + hydrogen atom ([H]) | 4.270
N-H: CC(=O)[N]CC(C)(C)C + hydrogen atom ([H]) | 4.631
*/

# Solution
2